watermark-removal—AI Tool for Removing Image Watermarks1This is an open-source image restoration tool based on TensorFlow that can remove watermarks from imzuruoke·Python·12 days ago677
synthea—Open Source Tool for Simulating Patient Populations1This is an open-source simulator for synthetic patient data and health records, capable of generatinsynthetichealth·Java·12 days ago490
ntfy—Out-of-the-Box Cross-Device Push Notification ServiceThis project is an open-source push notification service based on the HTTP protocol, supporting crosbinwiederhier·Go·8 days ago402
(a data listing from elsewhere)
=====
Crystal structures (calculated, ±0.9 kcal/mol per atom)

### K2UO4
Space group I4/mmm (No. 139), 14 atoms in the conventional cell
Cell: a = 4.320 Å, c = 13.120 Å
K ×4 at 0.0000 0.0000 0.3497; neighbours 9 O at 2.67–3.06 Å
U ×2 at 0.0000 0.0000 0.0000; neighbours 6 O at 1.92–2.16 Å
O ×4 at 0.5000 0.0000 0.0000; neighbours 2 U at 2.16 Å, 4 K at 2.93 Å
O ×4 at 0.5000 0.5000 0.3536; neighbours 1 U at 1.92 Å, 5 K at 2.67–3.06 Å
Volume 122.5 Å³ per formula unit, formation energy -464 kcal/mol

### KUO3
Space group Pm-3m (No. 221), 5 atoms in the conventional cell
Cell: a = 4.289 Å
K ×1 at 0.5000 0.5000 0.5000; neighbours 12 O at 3.03 Å
U ×1 at 0.0000 0.0000 0.0000; neighbours 6 O at 2.14 Å
O ×3 at 0.0000 0.5000 0.0000; neighbours 2 U at 2.14 Å, 4 K at 3.03 Å
Volume 78.9 Å³ per formula unit, formation energy -367 kcal/mol

---

Crystal structure (±4 kJ/mol per atom)

K4UO5
Space group P-1 (No. 2), 20 atoms in the conventional cell
Cell: a = 6.414 Å, b = 6.434 Å, c = 9.651 Å, α = 108.89 °, β = 101.41 °, γ = 102.31 °
K ×2 at 0.5193 0.3032 0.0960; neighbours 6 O at 2.63–3.03 Å
K ×2 at 0.4978 0.1125 0.6985; neighbours 6 O at 2.63–3.12 Å
K ×2 at 0.9990 0.3017 0.5968; neighbours 6 O at 2.66–2.79 Å
K ×1 at 0.5000 0.5000 0.5000; neighbours 6 O at 2.60–3.27 Å
K ×1 at 0.0000 0.5000 0.0000; neighbours 6 O at 2.64–2.70 Å
U ×2 at 0.0057 0.0953 0.1968; neighbours 6 O at 2.02–2.26 Å
O ×2 at 0.8018 0.7836 0.1582; neighbours 1 U at 2.02 Å, 5 K at 2.66–3.03 Å
O ×2 at 0.2117 0.0924 0.3906; neighbours 1 U at 2.07 Å, 5 K at 2.60–3.12 Å
O ×2 at 0.7929 0.5918 0.7641; neighbours 1 U at 2.02 Å, 5 K at 2.65–3.04 Å
O ×2 at 0.1823 0.9298 0.0357; neighbours 2 U at 2.23–2.26 Å, 4 K at 2.64–3.08 Å
O ×2 at 0.1980 0.7544 0.6925; neighbours 1 U at 2.05 Å, 5 K at 2.63–3.27 Å
Volume 176.2 Å³ per formula unit, formation energy -2418 kJ/mol


# Crystal structures of BaMg6La (computed, machine-learned potential, ±1.2 kcal/mol)

A) P-6m2, 234.8 Å³ per formula unit, energy above the lowest 0.0 kcal/mol
   Ba: 12 Mg at 3.50–3.56 Å, 6 La at 4.90 Å, 2 Ba at 5.34 Å
   La: 12 Mg at 3.41–3.57 Å, 6 Ba at 4.90 Å
   Mg: 6 Mg at 3.21–3.29 Å, 2 Ba at 3.50 Å, 2 La at 3.57 Å
   Mg: 6 Mg at 3.29–3.46 Å, 2 La at 3.41 Å, 2 Ba at 3.56 Å

B) Cmmm, 241.3 Å³ per formula unit, energy above the lowest 9.6 kcal/mol
   Ba: 12 Mg at 3.50–3.59 Å, 2 Ba at 4.91 Å, 4 La at 4.95 Å
   La: 12 Mg at 3.39–3.50 Å, 2 La at 4.91 Å, 4 Ba at 4.95 Å
   Mg: 8 Mg at 3.49 Å, 2 La at 3.50 Å, 2 Ba at 3.50 Å
   Mg: 6 Mg at 3.31–3.49 Å, 2 La at 3.39 Å, 2 Ba at 3.58 Å
   Mg: 6 Mg at 3.31–3.49 Å, 2 La at 3.40 Å, 2 Ba at 3.59 Å

* * *

# Crystal structures of NaBaLaMnO6 (±7 meV/atom)

a) P1, 141.2 Å³ per formula unit, energy above the lowest 0 meV/atom
   Ba: 12 O at 2.71–3.42 Å
   Na: 6 O at 2.40–2.68 Å
   La: 6 O at 2.28–2.41 Å
   Mn: 6 O at 1.73–1.95 Å
   O: 1 Mn at 1.73–1.95 Å, 1 La at 2.28–2.41 Å, 1 Na at 2.40–2.68 Å, 2 Ba at 2.71–3.42 Å

b) P1, 142.3 Å³ per formula unit, energy above the lowest 5 meV/atom
   Ba: 10 to 12 O at 2.63–3.63 Å
   Na: 6 to 8 O at 2.30–3.04 Å
   La: 6 O at 2.26–2.51 Å
   Mn: 6 O at 1.73–2.01 Å
   O: 1 Mn at 1.73–2.01 Å, 1 La at 2.26–2.51 Å, 1 to 2 Ba at 2.63–3.63 Å, 0 to 2 Na at 2.30–3.04 Å

* * *

# Relaxed crystal structures (±0.03 eV/atom)

BaLaMnRuO6
Space group Pc (No. 7), 20 atoms in the conventional cell
Cell: a = 5.664 Å, b = 5.688 Å, c = 9.758 Å, β = 125.29 °
Ba ×2 at 0.2505 0.2407 0.7505
La ×2 at 0.7416 0.7121 0.7513
Mn ×2 at 0.0006 0.7596 0.5019
Ru ×2 at 0.4998 0.7533 0.9998
=====
(end of the data)
pex—Python Project Packaging Tool That You'll Wish You Knew Earlier5This is an open-source Python project packaging tool designed specifically for cross-environment deppex-tool·Python·2 months ago5k
wego—A Command-line Tool for Quick Weather ForecastsThis is a weather checking tool developed using Go language, which helps users quickly obtain weatheschachmat·Go·12 days ago244
pspy—Tool for Real-time Monitoring of Linux Processes Without Root PermissionsThis is a tool that can monitor all user commands, scheduled tasks, and other process activities on DominicBreuker·Go·12 days ago177
Nping—Rust Multi-Address Concurrent Ping ToolThis is a visualized Ping tool developed in Rust, supporting concurrent Ping operations on multiple hanshuaikang·Rust·22 days ago593
cling—Interactive C++ Development EnvironmentThis is an interactive C++ interpreter built based on LLVM and Clang. It provides an intuitive interroot-project·C++·12 days ago273
posting—Cool Terminal API DebuggerThis is a modern terminal HTTP client, which can be considered as the command-line version of Postmadarrenburns·Python·12 days ago252
ipatool—A Tool for Easily Downloading IPA FilesThis is a command-line tool that can help users search for and download .ipa files in the iOS App Stmajd·Go·12 days ago156
sshfs—A tool for mounting remote file systems via SSH1This is a file system tool based on the SFTP protocol, which allows you to mount remote file systemslibfuse·C·a month ago916
daytona—A Tool for Simplifying Development Environment Setup1This project enables the quick creation of a configured development environment with a single commandaytonaio·Go·a month ago893
chsrc—Universal Multi-Platform Source Switching Tool6This project is capable of switching to domestic mirror sources for common Linux distributions, progRubyMetric·C·6 months ago5.4k
RustScan—Out-of-the-Box Port Scanning Tool1This is a port scanning tool developed in Rust, capable of scanning all ports of a specified IP withbee-san·Rust·2 months ago2k
kyanos—In-Depth Kernel-Level Network Traffic Analysis Tool1This is a network problem analysis tool based on eBPF that can monitor and analyze HTTP, Redis, and hengyoush·C·3 months ago2k